It was better when he played games alone with his kazoo.

Why. I tried watching one and the FUCKING STUPID's just pewdiepie




ha ha funny scream with furfags



more shilled than game grumps at this point

b-but guys! They're all gay furries that browse Sup Forums just like us! /ourguys/!

These guys get it.




Happy Halloween everyone!

But seriously though, why bother making this thread? It's just gonna get deleted by mods in a few minutes anyway. These never last long.

I love oneyplays tho.


Stupid dog, yer making me gay!

Why would it get deleted? This promotes talk of e-celebs.

Post Jon Grumps shouldn't exist. They need to just stop.


i see these threads go to 300+ replies almost every time. every time i think Sup Forums cant get worse it some how does.
i cant even tell the difference between these threads and the youtube comment section


good boys

Me son
My boy

The one responsible for killing egoraptor and replacing him with Arin Crapson.

my husband where

come home for scare

dont post pics of my gf

need more rat watson in bideos

stoooop... I give you my consent

You know when I heard she had put on weight I thought it was just Sup Forums's ironically high standards at play but Jesus fuck.

Would you rather big car?
Or stinky guitar?


Best boys
Bless Joolian's glass eyes
Bless Ding Dang's two year life span

gross pictures of people are hilarious

i'm glad someone else is playing Bloodborne instead of Oney. The Dark Souls videos were painful. You'd think someone who apparently knows the game by heart would unequip the second weapon and shield that he's not using instead of whining that he can't dodge anything when fat rolling and slow-mo running.

keep noidposting


oh shit when did Arin get a tattoo

lol oh man yes these threads are the best lol everyone post your favorite meme

mm some gossip too hehe i love the drama hehe

which is your favorute?
>they shout something loud (my favorit haha LOUD!!! haha)
>totally random noises (also good haha)
>a reference to something you know

its hard to pick but please try your best hahae

>content creator gets girlfriend
>his content becomes worse
>eventually shoehorns his girlfriend into content

Why does this happen?

lol oh man yes these threads are the best lol everyone post your favorite meme

mm some gossip too hehe i love the drama hehe

which is your favorute?
>they shout something loud (my favorit haha LOUD!!! haha)
>totally random noises (also good haha)
>a reference to something you know

its hard to pick but please try your best haha

lol oh man yes these threads are the best lol everyone post your favorite meme

mm some gossip too hehe i love the drama hehe

which is your favorute?
>they shout something loud (my favorit haha LOUD!!! haha)
>totally random noises (also good haha)
>a reference to something you know

its hard to pick but please try your best haha

I genuinely don't understand why these people are shilled here so often. Some of the other heavily shilled Youtube memers, I can almost see why people watch them, but these people LITERALLY do nothing but shitty Simpson/Family Guy/Rick and Morty impressions, say nonsensical made up words words, or make up songs with said nonsensical words. That's all the comedy. Full stop.

lol oh man yes these threads are the best lol everyone post your favorite meme

mm some gossip too hehe i love the drama hehe

which is your favorute?
>they shout something loud (my favoritr haha LOUD!!! haha)
>totally random noises (also good haha)
>a reference to something you know

its hard to pick but please try your best haha

>NL thread gets canned after 10 minutes
>50/50 shot if a kotaku/polygon thread lasts more than 20 minutes
>these threads almost always hit bump limit
I don't fucking get it

They're voices are done in a different way though. They just kinda do stupid voices but the shit they say is funnier. PewDiePie talked in a constant stupid voice and said unfunny things.

ding dong?

every person that watches any let's player is this kid for all eternity

I love the one with the guy who makes what he thinks is a really clever derisive post but just looks like huge faggot instead.

thanks mobile-poster

that was the funniest thing I read all day

I see this fag e-celeb posted here everyday. Finally decided to watch a video, and it was constant stupid voices. This is even worse then pewdiepie.
Why the fuck does this get shilled here? I can only see kids laughing at this kind of shit humor.


Sup Forums is filled with kids that thinks watching someone play videogames is equal to playing the videogame yourself.


Is this someones house?

not video games

None of the oney guys are funny

is that dingdong

no its oneyplays

Why don't these fags finish games?

because you're going to watch anyway because you're 9

I'm in my mid 30s

>people actually watch oney plays
You're supposed to listen to it. Most of the humour is audio. I will say though that ding dong is bretty good at games though. I don't get frustrated by terrible gameplay like most other channels.

[a data listing, not part of this article]
<<<
Computed enthalpies of isomers of C7H13BO4 (isolated molecules, 298.15 K, ±0.9 kJ/mol):

isomer: enthalpy above the lowest of these (kJ/mol)
C=CO[C@@H](/C=C\B(O)O)CCO: 3
C=CO[C@@H](/C=C/B(O)O)CCO: 0


**Conformers (computed, gas phase, atoms numbered as in the SMILES, hydrogens last, ±0.1 kcal/mol)**

**CCO[C@@](NC)(N(O)/C=C\n1ccnn1)n1nnc(Br)n1**

conformer,shape,relative energy (kcal/mol)
1,C1-C2-O3-C4 174°; C2-O3-C4-N5 -58°; O3-C4-N5-C6 -55°; O3-C4-N7-O8 179°; C4-N7-O8-H31 145°; hydrogen bond O8-H···N15 1.82 Å,0.00
2,C1-C2-O3-C4 73°; C2-O3-C4-N5 41°; O3-C4-N5-C6 72°; O3-C4-N7-O8 175°; C4-N7-O8-H31 147°; hydrogen bond O8-H···N15 1.81 Å,0.34
3,C1-C2-O3-C4 162°; C2-O3-C4-N5 171°; O3-C4-N5-C6 -180°; O3-C4-N7-O8 171°; C4-N7-O8-H31 -135°; hydrogen bond O8-H···N15 1.93 Å,2.43
4,C1-C2-O3-C4 171°; C2-O3-C4-N5 177°; O3-C4-N5-C6 -57°; O3-C4-N7-O8 -172°; C4-N7-O8-H31 -93°; hydrogen bond O8-H···N21 2.12 Å,2.46
5,C1-C2-O3-C4 171°; C2-O3-C4-N5 172°; O3-C4-N5-C6 -173°; O3-C4-N7-O8 177°; C4-N7-O8-H31 -98°; hydrogen bond O8-H···N21 2.26 Å,3.36

**FC(F)(F)c1ccc(C[SiH2][C@@H]2CO2)cc1**

conformer,shape,relative energy (kcal/mol)
1,F1-C2-C5-C6 -90°; C7-C8-C9-Si10 92°; C8-C9-Si10-C11 55°; C9-Si10-C11-C12 125°,0.00
2,F1-C2-C5-C6 85°; C7-C8-C9-Si10 92°; C8-C9-Si10-C11 55°; C9-Si10-C11-C12 126°,0.00
3,F1-C2-C5-C6 148°; C7-C8-C9-Si10 106°; C8-C9-Si10-C11 -64°; C9-Si10-C11-C12 50°,0.75
4,F1-C2-C5-C6 -88°; C7-C8-C9-Si10 -94°; C8-C9-Si10-C11 57°; C9-Si10-C11-C12 -94°,1.01
5,F1-C2-C5-C6 -33°; C7-C8-C9-Si10 -95°; C8-C9-Si10-C11 57°; C9-Si10-C11-C12 -95°,1.01

**O=C(N[C@@H]1Cc2snc(S)c21)N1CCC[C@@H]2CCCC[C@@H]21**

conformer,shape,relative energy (kcal/mol)
1,O1-C2-N3-C4 -115°; C2-N3-C4-C5 23°; N8-C9-S10-H26 -177°; O1-C2-N12-C13 6°; C15 on C16 axial; N12 on C21 equatorial,0.00
2,O1-C2-N3-C4 10°; C2-N3-C4-C5 172°; N8-C9-S10-H26 179°; O1-C2-N12-C13 161°,0.97
3,O1-C2-N3-C4 12°; C2-N3-C4-C5 -108°; N8-C9-S10-H26 -2°; O1-C2-N12-C13 3°; C15 on C16 axial; N12 on C21 equatorial,1.05
4,O1-C2-N3-C4 3°; C2-N3-C4-C5 -115°; N8-C9-S10-H26 2°; O1-C2-N12-C13 179°; C15 on C16 axial; N12 on C21 equatorial,1.27
5,O1-C2-N3-C4 -8°; C2-N3-C4-C5 -77°; N8-C9-S10-H26 1°; O1-C2-N12-C13 -9°,2.46


**Computed bond dissociation enthalpies (gas phase, 298.15 K, from a machine-learned potential, ±0.5 kcal/mol)**

Nc1ccc(Cl)[nH]1

bond  radicals formed                          bond dissociation enthalpy (kcal/mol)
N-H   NC1=CC=C(Cl)[N]1 + hydrogen atom, [H]    74.3
N-H   [NH]c1ccc(Cl)[nH]1 + hydrogen atom, [H]  77.8
C-Cl  Nc1cc[c][nH]1 + chlorine atom, [Cl]      101.4
C-N   amino radical, [NH2] + Clc1cc[c][nH]1    108.8
C-H   Nc1[c]cc(Cl)[nH]1 + hydrogen atom, [H]   119.5
C-H   Nc1c[c]c(Cl)[nH]1 + hydrogen atom, [H]   120.3

Nc1ccc(F)[nH]1

bond  radicals formed                         bond dissociation enthalpy (kcal/mol)
N-H   NC1=CC=C(F)[N]1 + hydrogen atom, [H]    70.7
N-H   [NH]c1ccc(F)[nH]1 + hydrogen atom, [H]  77.2
C-N   amino radical, [NH2] + Fc1cc[c][nH]1    108.9
C-H   Nc1[c]cc(F)[nH]1 + hydrogen atom, [H]   119.5
C-H   Nc1c[c]c(F)[nH]1 + hydrogen atom, [H]   120.8
C-F   Nc1cc[c][nH]1 + fluorine atom, [F]      128.6

O=C(O)c1ccc(C(=O)O)[nH]1

bond  radicals formed                                   bond dissociation enthalpy (kcal/mol)
N-H   O=C(O)C1=CC=C(C(=O)O)[N]1 + hydrogen atom, [H]    103.3
C-O   O=[C]c1ccc(C(=O)O)[nH]1 + hydroxyl radical, [OH]  110.3
O-H   [O]C(=O)c1ccc(C(=O)O)[nH]1 + hydrogen atom, [H]   111.7
C-C   O=[C]O + O=C(O)c1cc[c][nH]1                       115.4
>>>

because they aren't Let's Players.


it's basically a constant podcast with gameplay as a pretense.
no one actually gives a shit about fags playing games which is why they never finish them.

I never watch LPs or streams or any of that garbage, Oneyplays is the only one I watch because it's literally just some fags talking about old cartoons and games.

>they rarely make simpson jokes anymore
Jdub jokes sprinkled in are nice though.

they probably don't want to over do it, especially after woah.

The simpson jokes aren't funny imo.


Oh yeah he's balding, right?


Shut up you tasteless faggot
Fucking Woah only became a meme because of crash game release being around the time Oney made a funny on Twitter. Fucking games journalists got wind and it went full normie when behind the meme saw a kotaku article
Even they hate it.


no the animation someone did with his voice is what made it big.
his original recording did not have a huge impact.

That's so funny to me to imagine all the stupid flash animations and silly voices in the channel are done by a balding irishman

no he's right. they aren't.

That's a man right?

>not liking Oney

Fucking summerfags.

wtf do dingdong and julian even look like in real life

What follows is a data listing that someone left in the page.
+++
# Conformers, calculated (gas phase, atoms numbered as in the SMILES, hydrogens last, machine-learned potential, ±0.004 eV)

## CN[C@@H]1O[C@@H](B(O)O)[C@H](S(C)(=O)=O)C[C@H]1F

conformer: shape | relative energy (eV)
1: C1-N2-C3-O4 -56°; O4-C5-B6-O7 11°; C5-B6-O7-H23 -3°; C5-B6-O8-H24 1°; C5-C9-S10-C11 93°; N2 on C3 axial; B6 on C5 equatorial; S10 on C9 equatorial; F16 on C15 axial; hydrogen bond O7-H···O4 2.09 Å; hydrogen bond O8-H···O12 1.96 Å | 0.000
2: C1-N2-C3-O4 -67°; O4-C5-B6-O7 72°; C5-B6-O7-H23 -179°; C5-B6-O8-H24 -9°; C5-C9-S10-C11 -77°; N2 on C3 axial; B6 on C5 equatorial; S10 on C9 equatorial; F16 on C15 axial | 0.293
3: C1-N2-C3-O4 -64°; O4-C5-B6-O7 53°; C5-B6-O7-H23 177°; C5-B6-O8-H24 -175°; C5-C9-S10-C11 -55°; N2 on C3 axial; B6 on C5 equatorial; S10 on C9 equatorial; F16 on C15 axial | 0.318
4: C1-N2-C3-O4 -65°; O4-C5-B6-O7 85°; C5-B6-O7-H23 -179°; C5-B6-O8-H24 178°; C5-C9-S10-C11 166° | 0.424

## O=C(N[C@@H]1CC[C@@H]2CCSCNC[C@@H]2C1)[C@H]1CCCCS1

1: O1-C2-N3-C4 0°; C2-N3-C4-C5 -162°; O1-C2-C16-C17 15° | 0.000
2: O1-C2-N3-C4 -4°; C2-N3-C4-C5 -73°; O1-C2-C16-C17 14° | 0.019
3: O1-C2-N3-C4 0°; C2-N3-C4-C5 -81°; O1-C2-C16-C17 86° | 0.022
4: O1-C2-N3-C4 6°; C2-N3-C4-C5 -160°; O1-C2-C16-C17 58° | 0.035
5: O1-C2-N3-C4 -4°; C2-N3-C4-C5 65°; O1-C2-C16-C17 10° | 0.058

## O=C(N[C@@H]1CC[C@@H]2CCSCNC[C@H]2C1)[C@@H]1CCCCS1

1: O1-C2-N3-C4 4°; C2-N3-C4-C5 -168°; O1-C2-C16-C17 -37° | 0.000
2: O1-C2-N3-C4 -179°; C2-N3-C4-C5 -75°; O1-C2-C16-C17 46°; N3 on C4 axial; C8 on C7 equatorial; C13 on C14 equatorial; C2 on C16 equatorial | 0.024
3: O1-C2-N3-C4 3°; C2-N3-C4-C5 -161°; O1-C2-C16-C17 -13° | 0.111
4: O1-C2-N3-C4 -1°; C2-N3-C4-C5 -76°; O1-C2-C16-C17 -78° | 0.166
5: O1-C2-N3-C4 4°; C2-N3-C4-C5 68°; O1-C2-C16-C17 -28° | 0.205

## O=C(N[C@@H]1CC[C@@H]2CCSCNC[C@H]2C1)[C@H]1CCCCS1

1: O1-C2-N3-C4 -2°; C2-N3-C4-C5 -160°; O1-C2-C16-C17 16°; N3 on C4 axial; C8 on C7 equatorial; C13 on C14 equatorial; C2 on C16 equatorial | 0.000
2: O1-C2-N3-C4 -3°; C2-N3-C4-C5 -116°; O1-C2-C16-C17 28° | 0.145
3: O1-C2-N3-C4 -1°; C2-N3-C4-C5 -157°; O1-C2-C16-C17 11° | 0.157
4: O1-C2-N3-C4 10°; C2-N3-C4-C5 -165°; O1-C2-C16-C17 98° | 0.198
5: O1-C2-N3-C4 -1°; C2-N3-C4-C5 -158°; O1-C2-C16-C17 17° | 0.213

* * *

# Vibrations (computed, gas phase, harmonic)

## CC#CC[C@@](O)(C#N)CC#N, C8H8N2O

Vibrational wavenumbers, cm⁻¹: 18, 47, 58, 76, 117, 162, 193, 222, 265, 306, 362, 374, 379, 392, 438, 462, 489, 599, 654, 723, 791, 883, 938, 962, 1055, 1060, 1086, 1109, 1143, 1176, 1242, 1308, 1335, 1348, 1408, 1422, 1474, 1476, 1491, 1491, 2288, 2306, 2320, 3053, 3054, 3081, 3107, 3132, 3132, 3136, 3757
Zero-point energy: 89.9 kcal/mol
Entropy at 298.15 K (vibrations below 60 cm^-1 counted as 60): 461.8 J/(mol K)
Rotational constants (GHz): 1.930, 0.611, 0.592

## COC(=O)C[Si@@](C)(C[N+](=O)[O-])[C@]1(N)CC[C@@H](Br)CN1, C10H20BrN3O4Si

Vibrational wavenumbers, cm⁻¹: 28, 36, 53, 55, 71, 87, 93, 107, 120, 137, 156, 160, 167, 173, 177, 206, 219, 231, 240, 265, 300, 304, 320, 337, 372, 427, 433, 440, 480, 482, 492, 570, 598, 683, 705, 715, 726, 741, 745, 763, 770, 804, 826, 833, 847, 875, 888, 900, 929, 945, 951, 976, 1011, 1036, 1046, 1097, 1112, 1131, 1145, 1173, 1180, 1186, 1194, 1199, 1213, 1220, 1224, 1258, 1293, 1298, 1310, 1324, 1337, 1376, 1382, 1394, 1406, 1448, 1453, 1462, 1464, 1478, 1484, 1496, 1498, 1508, 1517, 1548, 1588, 1652, 1776, 2977, 3032, 3035, 3043, 3062, 3067, 3088, 3092, 3096, 3103, 3114, 3118, 3124, 3130, 3154, 3172, 3180, 3465, 3487, 3552
+++
The page goes on here.


nobody knows how the dong looks

dingdong looks a lot like the alien irl with his bald head

>Sup Forums is so retarded now they don't know what post ironic humour is

Ding Dong looks like Oney but with longer hair.

I agree. I thought "well, it must be something decent, as Sup Forums likes to shit on the channels that just scream and makes noises. It's just the same shit.

bloodborne is going to be a very meh series isn't it

Jesus is there ANYTHING vidya related from youtube you faggots actually fucking like?

I donno what are your video game related Youtube videos?








You know why Dingdong likes the character he's using in Rayman so much? Because he looks like a big sack he could fit his own body inside of.

>chinese cartoons

>they literally say "haha i like it when the man scream and make the funny noise" in the video
fucking brainlets.

Funny man saying fuck is pretty funny when there's good timing to it

What a shame he'll make no money thanks to the new Youtube censorship bot. Don#'t sware please, Coca-cola wouldn't like it if you did.

